
Role, Duty and Responsibility of Financial Advisers

Finance, ,

Financial Adviser shall be competent to accord Administrative Approval for the projects/ schemes under 13th Finance Commissions Grants or under Backward Regions Grant Fund (Special).

Finance Department
Budget Branch

No. 1056-FB, Dated: 10.09.2012


Subject: Amendment and Clarification regarding Introduction of Financial Advisers.

In continuation of this Department Order No. 152-FB dated 27.04.2012, State Government has decided to include the following two items in the ‘Role of Financial Advisers’ as follows:

After clause 1(XI) insert the following clause:

(XII) Budget formulation and preparation as per the direction of Departmental Secretaries.

(XIII) Reconciliation of receipts and expenditure with Accountant General (Account and Entitlement) West Bengal periodically.

After issuance of the aforesaid order various clarifications have been sought by different Departments regarding the role, duties, responsibilities and procedure of work of the Financial Advisers. Following points may be clarified in this respect:

1. Financial Adviser shall perform the duties assigned to them in terms of the provisions as indicated in this Department Memorandum No: 152-FB dated 27.04.2012, under ‘Role of Financial Advisers’ independently with the help of the officers and staff under his/her control. The set up of the officers and staff, created for this purpose, has been mentioned at para-5 of the said order. In terms of para-5 under ‘Role of Financial Advisers’, Financial Adviser should monitor both plan and non-plan expenditure. For the purpose of uploading the data for the release of ‘Plan Fund’ User Identity and Password should be used from the end of Financial Adviser.

2. It has been mentioned at Sl. No. 6 of Memo No. 152-FB dated 27.04.2012 that DAC shall stand dissolved in the Departments where F.A. System has been introduced. Financial Adviser shall enjoy all the powers of DAC including the enhanced delegated power of Rs. 10 Crore under directions of the Administrative Head of the Department. DAC shall stand merged under the F.A. System.

3. (i) The new scheme would refer to any expenditure arising out of a new policy decision of the State Government including new activity or a new form of investment or which involves creation of additional posts/ deployment of additional personnel and hiring of additional vehicles and providing of new telephones.

(ii) New Scheme would refer to any new construction or execution of new programme beyond Rs. 10 Cr. under existing head of account subject to budget provision.

(iii) The additions /alterations/renovations of existing works upto Rs. 10 Cr. will not fall under new schemes.

4. In case, where it is required to open a new head of account, whether receipt or payment, such proposal should come to Finance Department after obtaining the view of the Financial Adviser. After obtaining the concurrence of the Finance Department and the Accountant General (A&E) West Bengal, necessary G.O. shall be issued by the concerned Administrative Department informing the opening of the new head to all concerned including Financial Adviser, Finance Budget Department and Director of Treasuries and Accounts, West Bengal Subsequently, suitable proposal of re-appropriation/ augmentation should submitted to Finance Department Group-‘N’ through the Financial Adviser for provision of fund.

5. Administrative approval for Central Sector Schemes (CN)/ Centrally Sponsored Schemes (CS) within Rs. 10 Cr shall be approved as per the existing guidelines of the Government of India by the Financial Adviser. Those cases pertaining to increase in the commitment of the State Government or where a new CN/CS is introduced or the existing sharing norm is altered, should be referred to the Finance Department for prior concurrence.

6. Financial Adviser shall be competent to accord Administrative Approval for the projects/schemes under 13th Finance Commissions Grants or under Backward Regions Grant Fund (Special) irrespective of the amount of each project/scheme. In case of release of fund the proposals should be referred to the Finance (Budget) Department for concurrence.

7. The Financial Adviser, shall be required to monitor expenditure for the funds released as grants in favour of Autonomous Bodies, Local Bodies, Societies, Corporations/Companies under the Administrative control of the Department.

8. Financial Adviser shall be competent to release ‘Grants-in-Aid’ subject to budget provision. The quantum of grants may be decided on merit on case to case basis on the recommendation of the Administrative Department.

9. The Financial Adviser will have to play a vital role in implementing different schemes of the State Government pertaining to his Department.

10. Financial Advisor shall not accord approval for new construction or implementation of new programme to be executed by any Corporation/Autonomous Body/Government Company under the Administrative control of the Department out of interest accrued on such fund sanctioned by the Department, other than the purpose, for which the fund was sanctioned.

11. The Financial Adviser will be responsible for allotment of fund and total budgetary control including Plan Fund and Non-Plan Fund under the grants of the Department and carry on the duties as mentioned in clause 1(i) to 1(XI) of the Finance Department Memo No. 152FB dated 27.04.2012, along with the additions mentioned in this order.

12. For inserting U.O. No. Inter Departmental Register (Outwards) as perform V(VI) of Secretariat Manual is to be maintained in the following format:

=====
Calculated bond dissociation enthalpies (isolated molecules, 298.15 K, some bonds left out, machine-learned potential, ±0.02 eV)

**CSCC(O)=Cc1ccc(C#N)cc1**

bond: radicals formed | bond dissociation enthalpy (eV)
- C-S: C[S] + [CH2]C(O)=Cc1ccc(C#N)cc1 | 2.690
- C-S: [CH3] + N#Cc1ccc(C=C(O)C[S])cc1 | 3.291
- O-H: CSCC([O])=Cc1ccc(C#N)cc1 + [H] | 3.428
- C-H: CS[CH]C(O)=Cc1ccc(C#N)cc1 + [H] | 3.531
- C-H: [CH2]SCC(O)=Cc1ccc(C#N)cc1 + [H] | 4.139
- C-C: [CH2]SC + N#Cc1ccc(C=[C]O)cc1 | 4.234
- C-H: CSCC(O)=[C]c1ccc(C#N)cc1 + [H] | 4.690
- C-O: CSC[C]=Cc1ccc(C#N)cc1 + [OH] | 4.871
- C-H: CSCC(O)=Cc1[c]cc(C#N)cc1 + [H] | 4.909
- C-H: CSCC(O)=Cc1c[c]c(C#N)cc1 + [H] | 4.948
- C-C: [CH]=C(O)CSC + N#Cc1cc[c]cc1 | 5.286
- C-C: CSCC(O)=Cc1cc[c]cc1 + [C]#N | 5.854

**CC(C)C1CCC(=O)C(N)C1**

- C-H: CC(C)C1CCC(=O)[C](N)C1 + [H] | 3.227
- C-N: CC(C)C1C[CH]C(=O)CC1 + [NH2] | 3.428
- C-C: C[CH]C + NC1C[CH]CCC1=O | 3.712
- C-C: [CH3] + C[CH]C1CCC(=O)C(N)C1 | 3.776
- C-H: CC(C)C1C[CH]C(=O)C(N)C1 + [H] | 3.979
- C-H: C[C](C)C1CCC(=O)C(N)C1 + [H] | 4.182
- C-H: CC(C)[C]1CCC(=O)C(N)C1 + [H] | 4.205
- C-H: CC(C)C1[CH]CC(=O)C(N)C1 + [H] | 4.262
- C-H: CC(C)C1[CH]C(N)C(=O)CC1 + [H] | 4.280
- N-H: CC(C)C1CCC(=O)C([NH])C1 + [H] | 4.363
- C-H: [CH2]C(C)C1CCC(=O)C(N)C1 + [H] | 4.389

**CC(=O)c1ncc(C(N)=O)cn1**

- C-C: [CH3] + NC(=O)c1cnc([C]=O)nc1 | 3.741
- C-C: C[C]=O + NC(=O)c1cn[c]nc1 | 3.951
- C-H: [CH2]C(=O)c1ncc(C(N)=O)cn1 + [H] | 4.153
- C-N: CC(=O)c1ncc([C]=O)cn1 + [NH2] | 4.323
- C-C: CC(=O)c1nc[c]cn1 + N[C]=O | 4.373
- C-H: CC(=O)c1n[c]c(C(N)=O)cn1 + [H] | 4.498
- N-H: CC(=O)c1ncc(C([NH])=O)cn1 + [H] | 4.838

**O=C(O)CCO[N+](=O)[O-]**

- N-O: [O]CCC(=O)O + O=[N+][O-] | 1.776
- C-O: [CH2]CC(=O)O + [O][N+](=O)[O-] | 3.557
- C-C: [CH2]C(=O)O + [CH2]O[N+](=O)[O-] | 3.714
- C-C: O=[C]O + [CH2]CO[N+](=O)[O-] | 4.014
- C-H: O=C(O)[CH]CO[N+](=O)[O-] + [H] | 4.179
- C-O: O=[C]CCO[N+](=O)[O-] + [OH] | 4.773
- O-H: [O]C(=O)CCO[N+](=O)[O-] + [H] | 4.818

**CC(=O)Nc1cccc(C(=O)O)c1CN**

- C-N: [CH2]c1c(NC(C)=O)cccc1C(=O)O + [NH2] | 3.368
- C-H: CC(=O)Nc1cccc(C(=O)O)c1[CH]N + [H] | 3.699
- C-N: C[C]=O + [NH]c1cccc(C(=O)O)c1CN | 3.733
- C-C: [CH3] + NCc1c(N[C]=O)cccc1C(=O)O | 3.833
- C-H: [CH2]C(=O)Nc1cccc(C(=O)O)c1CN + [H] | 4.245
- C-C: CC(=O)Nc1[c]c(C(=O)O)ccc1 + [CH2]N | 4.253
- N-H: CC(=O)[N]c1cccc(C(=O)O)c1CN + [H] | 4.314
- N-H: CC(=O)Nc1cccc(C(=O)O)c1C[NH] + [H] | 4.404
- C-C: CC(=O)Nc1ccc[c]c1CN + O=[C]O | 4.523
- O-H: CC(=O)Nc1cccc(C([O])=O)c1CN + [H] | 4.717
- C-N: CC([NH])=O + NCc1[c]cccc1C(=O)O | 4.801
- C-H: CC(=O)Nc1c[c]cc(C(=O)O)c1CN + [H] | 4.898
- C-H: CC(=O)Nc1[c]ccc(C(=O)O)c1CN + [H] | 4.914
- C-H: CC(=O)Nc1cc[c]c(C(=O)O)c1CN + [H] | 4.943

**CC(=O)N(C)CP(C)C**

- C-P: [CH2]N(C)C(C)=O + C[P]C | 2.783
- C-P: C[P]CN(C)C(C)=O + [CH3] | 3.238
- C-N: C[N]C(C)=O + [CH2]P(C)C | 3.639
- C-N: CC(=O)[N]CP(C)C + [CH3] | 3.651
- C-C: [CH3] + CN([C]=O)CP(C)C | 3.736
- C-N: C[C]=O + C[N]CP(C)C | 3.868
- C-H: CC(=O)N(C)[CH]P(C)C + [H] | 3.874
- C-H: [CH2]N(CP(C)C)C(C)=O + [H] | 3.986
- C-H: [CH2]P(C)CN(C)C(C)=O + [H] | 4.192
- C-H: [CH2]C(=O)N(C)CP(C)C + [H] | 4.287

**C=CCCN=O**

- C-N: [CH2]CC=C + [N]=O | 1.745
- C-C: [CH2]C=C + [CH2]N=O | 1.973
- C-H: C=CC[CH]N=O + [H] | 3.001
- C-H: C=C[CH]CN=O + [H] | 3.694
- C-C: [CH]=C + [CH2]CN=O | 4.299
- C-H: C=[C]CCN=O + [H] | 4.685
- C-H: [CH]=CCCN=O + [H] | 4.841

**C#CCC(=O)C=CC(O)c1ccc([N+](=O)[O-])cc1**

- C-H: C#CCC(=O)C=C[C](O)c1ccc([N+](=O)[O-])cc1 + [H] | 2.724
=====

Sl. No

Date on which sent

To whom

File No


Receipt of Department

Date on which received back










The serial number in the register along with date shall be recorded as U.O. No and date.

13. However the following Inter Departmental Register (Inwards) as perform V(VII) of Secretariat Manual is to be maintained in the following format for recording the receipt of files.

Sl. No

Date of receipt

From whom received

File No


Date on which returned

Receipt of Department










Sd/- H. K. Dwivedi
Secretary to the Government of West Bengal

No. 1056-FB dated 10.09.2012, Source